[Material]
## Calculated bond lengths and angles (isolated molecules, atoms numbered as in the SMILES, hydrogens last)

### CCO[C@]12COCS[C@H]1C[C@H](C(C)(C)C)CN2

bond: length (Å)
C1-C2: 1.510
C2-O3: 1.426
O3-C4: 1.418
C4-C5: 1.530
C5-O6: 1.416
O6-C7: 1.403
C7-S8: 1.804
S8-C9: 1.819
C9-C10: 1.527
C10-C11: 1.532
C11-C12: 1.549
C12-C13: 1.530
C12-C14: 1.531
C12-C15: 1.530
C11-C16: 1.532
C16-N17: 1.464
C9-C4: 1.538
N17-C4: 1.444
C1-H18: 1.089
C1-H19: 1.089
C1-H20: 1.089
C2-H21: 1.090
C2-H22: 1.094
C5-H23: 1.087
C5-H24: 1.097
C7-H25: 1.095
C7-H26: 1.086
C9-H27: 1.092
C10-H28: 1.091
C10-H29: 1.090
C11-H30: 1.096
C13-H31: 1.090
C13-H32: 1.090
C13-H33: 1.091
C14-H34: 1.092
C14-H35: 1.091
C14-H36: 1.089
C15-H37: 1.089
C15-H38: 1.091
C15-H39: 1.091
C16-H40: 1.088
C16-H41: 1.093
N17-H42: 1.013

angle: value (degrees)
C1-C2-O3: 107.1
C2-O3-C4: 116.5
O3-C4-C5: 109.0
O3-C4-C9: 103.3
O3-C4-N17: 110.3
C5-C4-C9: 111.8
C5-C4-N17: 109.1
C9-C4-N17: 113.1
C4-C5-O6: 113.7
C5-O6-C7: 111.2
O6-C7-S8: 112.5
C7-S8-C9: 96.9
S8-C9-C10: 108.8
S8-C9-C4: 110.9

### CCO[C@]12COCS[C@H]1C[C@@H](C(C)(C)C)CN2

bond: length (Å)
C1-C2: 1.510
C2-O3: 1.426
O3-C4: 1.413
C4-C5: 1.541
C5-O6: 1.419
O6-C7: 1.399
C7-S8: 1.824
S8-C9: 1.819
C9-C10: 1.526
C10-C11: 1.531
C11-C12: 1.549
C12-C13: 1.530
C12-C14: 1.530
C12-C15: 1.530
C11-C16: 1.526
C16-N17: 1.463
C9-C4: 1.530
N17-C4: 1.458
C1-H18: 1.088
C1-H19: 1.089
C1-H20: 1.088
C2-H21: 1.091
C2-H22: 1.093
C5-H23: 1.095
C5-H24: 1.087
C7-H25: 1.086
C7-H26: 1.090
C9-H27: 1.091
C10-H28: 1.091
C10-H29: 1.089
C11-H30: 1.097
C13-H31: 1.092
C13-H32: 1.091
C13-H33: 1.090
C14-H34: 1.091
C14-H35: 1.091
C14-H36: 1.089
C15-H37: 1.089
C15-H38: 1.090
C15-H39: 1.091
C16-H40: 1.088
C16-H41: 1.099
N17-H42: 1.014

angle: value (degrees)
C1-C2-O3: 107.0
C2-O3-C4: 116.8
O3-C4-C5: 104.3
O3-C4-C9: 113.0
O3-C4-N17: 107.9
C5-C4-C9: 112.2
C5-C4-N17: 112.2
C9-C4-N17: 107.3
C4-C5-O6: 115.2
C5-O6-C7: 112.1
O6-C7-S8: 111.2
C7-S8-C9: 98.2
S8-C9-C10: 112.8
S8-C9-C4: 112.1

### CCO[C@]12CSC[C@H]1CC[C@@H]2Sc1ccc(S(C)(=O)=O)cn1

bond: length (Å)
C1-C2: 1.509
C2-O3: 1.421
O3-C4: 1.408
C4-C5: 1.534
C5-S6: 1.817
S6-C7: 1.827
C7-C8: 1.519
C8-C9: 1.529
C9-C10: 1.548
C10-C11: 1.544
C11-S12: 1.817
S12-C13: 1.752
C13:C14: 1.407
C14:C15: 1.377
C15:C16: 1.397
C16-S17: 1.758
S17-C18: 1.767
S17=O19: 1.433
S17=O20: 1.432
C16:C21: 1.385
C21:N22: 1.338
C8-C4: 1.526
N22:C13: 1.334
C11-C4: 1.542
C1-H23: 1.089
C1-H24: 1.088
C1-H25: 1.088
C2-H26: 1.094
C2-H27: 1.093
C5-H28: 1.087
C5-H29: 1.089
C7-H30: 1.088
C7-H31: 1.087
C8-H32: 1.092
C9-H33: 1.088
C9-H34: 1.091
C10-H35: 1.087
C10-H36: 1.089
C11-H37: 1.087
C14-H38: 1.081
C15-H39: 1.081
C18-H40: 1.086
C18-H41: 1.088
C18-H42: 1.086
C21-H43: 1.082

angle: value (degrees)
C1-C2-O3: 107.3
C2-O3-C4: 116.5
O3-C4-C5: 113.2
O3-C4-C8: 107.5
O3-C4-C11: 115.4
C5-C4-C8: 105.4
C5-C4-C11: 110.1
C8-C4-C11: 104.3
C4-C5-S6: 107.1
C5-S6-C7: 94.0
S6-C7-C8: 106.4
C7-C8-C9: 115.9
C7-C8-C4: 107.5
C9-C8-C4: 103.2

### CCO[C@]12CSC[C@@H]1CC[C@@H]2Sc1ccc(S(C)(=O)=O)cn1

bond: length (Å)
C1-C2: 1.509
C2-O3: 1.422
O3-C4: 1.422
C4-C5: 1.515
C5-S6: 1.835
S6-C7: 1.836
C7-C8: 1.514
C8-C9: 1.524
C9-C10: 1.551
C10-C11: 1.553
C11-S12: 1.802
S12-C13: 1.751
C13:C14: 1.406
C14:C15: 1.377
C15:C16: 1.397
C16-S17: 1.759
S17-C18: 1.767
S17=O19: 1.433
S17=O20: 1.432
C16:C21: 1.385
C21:N22: 1.338
C8-C4: 1.531
N22:C13: 1.333
C11-C4: 1.535
C1-H23: 1.088
C1-H24: 1.089
C1-H25: 1.089
C2-H26: 1.093
C2-H27: 1.094
C5-H28: 1.087
C5-H29: 1.086
C7-H30: 1.087
C7-H31: 1.087
C8-H32: 1.095
C9-H33: 1.088

[Request]
How many lines above contain "C1-H23"?

[Reply]
2

4.7 Article

Mass-loss rates and the mass evolution of star clusters



DOI: 10.1111/j.1365-2966.2010.17309.x


Galaxy: general; globular clusters: general; Galaxy: halo; galaxies: star clusters: general


  1. ESO
  2. DFG


We describe the interplay between stellar evolution and dynamical mass loss of evolving star clusters, based on the principles of stellar evolution and cluster dynamics and on the details of a grid of N-body simulations of Galactic cluster models. The cluster models have different initial masses, different orbits, including elliptical ones, and different initial density profiles. We use two sets of cluster models: one set of Roche lobe filling models and a new set of cluster models that are initially underfilling their tidal radius. We identify four distinct mass-loss effects: (1) mass loss by stellar evolution, (2) loss of stars induced by stellar evolution and (3) relaxation-driven mass loss before and (4) after core collapse. At young ages the mass loss is dominated by stellar evolution, followed by the evolution-induced loss of stars. This evolution-induced mass loss is important if a cluster is immersed in the tidal field. Both the evolution-induced loss of stars and the relaxation-driven mass loss need time to build up. This is described by a delay function that has a characteristic time-scale of a few crossing times for Roche lobe filling clusters and a few half-mass relaxation times for initially Roche lobe underfilling clusters. The relaxation-driven mass loss (called 'dissolution' in this paper) can be described by a simple power-law dependence of the mass d(M/M-circle dot)/dt = -(M/M-circle dot)(1-gamma)/t(0), where t(0) depends on the orbit and environment of the cluster. The index gamma is 0.65 for clusters with a King parameter W-0 = 5 for the initial density distribution, and 0.80 for more concentrated clusters with W-0 = 7. For initially Roche lobe underfilling clusters the dissolution is described by the same gamma = 0.80, independent of the initial density distribution. The values of the constant t(0) are derived for the models and described by simple formulae that depend on the orbit of the cluster. The mass-loss rate increases by about a factor of 2 at core collapse and the mass dependence of the relaxation-driven mass loss changes to gamma = 0.70 after core collapse. We also present a simple recipe for predicting the mass evolution of individual star clusters with various metallicities and in different environments, with an accuracy of a few per cent in most cases. This can be used to predict the mass evolution of cluster systems.








